Stop “Chalta Hai – Chalnedo” Attitude
Syed Ali Mujtaba
As far as the current spate of terror related activities in the country I have been speculating for long that there are two gangs operating in India; one the Hindu variety and other of Muslim reactionaries, both feeding on each other, both tying to teach each others a lesson, both trying to run down the other to assert their position. There could be several divisions among these two groups ideologically both seem to be united on religious lines.

[calculated results, not part of this page]
____________
# Solid-state reactions, energies at 0 K (calculated)

3 SrS + Gd2Se3 → 3 SrSe + Gd2S3
Formation energies (eV): SrS -4.97; Gd2Se3 -10.82; SrSe -4.76; Gd2S3 -11.97.
ΔE = 3×(-4.76) + 1×(-11.97) − 3×(-4.97) − 1×(-10.82) = -0.52 ± 0.3 eV

6 AgCl + Cd3N2 → 2 Ag3N + 3 CdCl2
Formation energies (eV): AgCl -1.321; Cd3N2 2.368; Ag3N 3.303; CdCl2 -4.087.
ΔE = 2×(3.303) + 3×(-4.087) − 6×(-1.321) − 1×(2.368) ≈ -0.10 ± 0.6 eV

2 RbF + BeCl2 → 2 RbCl + BeF2
Formation energies (eV): RbF -5.78; BeCl2 -5.19; RbCl -4.52; BeF2 -10.73.
ΔE = 2×(-4.52) + 1×(-10.73) − 2×(-5.78) − 1×(-5.19) = -3.02 ± 0.05 eV

3 BeSe + 2 LuCl3 → 3 BeCl2 + Lu2Se3
Formation energies (eV): BeSe -2.1063; LuCl3 -9.8794; BeCl2 -5.1908; Lu2Se3 -10.5977.
ΔE = 3×(-5.1908) + 1×(-10.5977) − 3×(-2.1063) − 2×(-9.8794) ≈ -0.09 ± 0.4 eV

K2Se + MgCl2 → 2 KCl + MgSe
Formation energies (eV): K2Se -3.84; MgCl2 -6.67; KCl -4.53; MgSe -3.04.
ΔE = 2×(-4.53) + 1×(-3.04) − 1×(-3.84) − 1×(-6.67) = -1.59 ± 0.18 eV

3 NaBr + NdF3 → 3 NaF + NdBr3
Formation energies (eV): NaBr -3.680; NdF3 -17.610; NaF -5.973; NdBr3 -8.723.
ΔE = 3×(-5.973) + 1×(-8.723) − 3×(-3.680) − 1×(-17.610) ≈ 2.01 ± 0.07 eV

BeF2 + MgTe → BeTe + MgF2
Formation energies (eV): BeF2 -10.73; MgTe -2.15; BeTe -1.12; MgF2 -11.68.
ΔE = 1×(-1.12) + 1×(-11.68) − 1×(-10.73) − 1×(-2.15) = 0.08 ± 0.15 eV

3 BeSe + 2 LuI3 → 3 BeI2 + Lu2Se3
Formation energies (eV): BeSe -2.11; LuI3 -5.78; BeI2 -2.18; Lu2Se3 -10.60.
ΔE = 3×(-2.18) + 1×(-10.60) − 3×(-2.11) − 2×(-5.78) = 0.75 ± 0.4 eV

3 ZnCl2 + Sc2Se3 → 3 ZnSe + 2 ScCl3
Formation energies (eV): ZnCl2 -4.353; Sc2Se3 -9.849; ZnSe -1.846; ScCl3 -9.856.
ΔE = 3×(-1.846) + 2×(-9.856) − 3×(-4.353) − 1×(-9.849) ≈ -2.34 ± 0.4 eV

Sc2Te3 + Y2Se3 → Sc2Se3 + Y2Te3
Formation energies (eV): Sc2Te3 -7.16; Y2Se3 -10.98; Sc2Se3 -9.85; Y2Te3 -8.41.
ΔE = 1×(-9.85) + 1×(-8.41) − 1×(-7.16) − 1×(-10.98) = -0.12 ± 0.3 eV

---

# Crystal structures (±3 kJ/mol per atom)

### SrS
Space group Fm-3m (No. 225), 8 atoms in the conventional cell
Cell: a = 5.994 Å
Sr ×4 at 0.5000 0.5000 0.0000
S ×4 at 0.5000 0.0000 0.0000
Volume 53.8 Å³ per formula unit, formation energy -480 kJ/mol
Same arrangement of atoms: AlAs, ScO, NiCl, AgF

---

### K2AgCrF6
Space group Fm-3m (No. 225), 40 atoms in the conventional cell
Cell: a = 8.493 Å
K ×8 at 0.7500 0.2500 0.7500
Cr ×4 at 0.5000 0.0000 0.0000
Ag ×4 at 0.0000 0.0000 0.0000
F ×24 at 0.7232 0.0000 0.0000
Volume 153.1 Å³ per formula unit, formation energy -2598 kJ/mol
Same arrangement of atoms: Ca2NiTbO6, Ba2CaCrO6, Rb2ScInBr6, K2TlAsI6

---

# Lowest-energy products of mixtures of solids, 0 K

SrS + Sm: no products of lower energy found
RbBr + La: no products of lower energy found
In2Se3 + PbSe: no products of lower energy found
IrO2 + Os = Ir + OsO2   -35 ± 8 kJ/mol
CoF2 + TaF5: no products of lower energy found
Tm2S3 + Mg = MgS + 2 TmS   -62 ± 20 kJ/mol
10 Fe2O3 + 12 Nb = 17 Fe + 6 NbO2 + 3 FeNb2O6   -3213 ± 80 kJ/mol
Li2Te + Y: no products of lower energy found
RbBr + Ni: no products of lower energy found
BaO + Tl2O3 = Tl2BaO4   -71 ± 11 kJ/mol

---

SrS + Na2S: no products of lower energy found
HgF2 + NiF2: no products of lower energy found
K2Te + Os: no products of lower energy found
SnBr2 + Ca -> Sn + CaBr2   -103 ± 1.8 kcal/mol
FeCl3 + SrCl2: no products of lower energy found
KBr + Pr: no products of lower energy found

---

# Solid-state reactions, energies at 0 K

3 SrS + 2 GdBr3 ⟶ 3 SrBr2 + Gd2S3   -2.34 ± 0.3 eV
3 Li2S + Y2Se3 ⟶ 3 Li2Se + Y2S3   -0.38 ± 0.4 eV

---
____________
Back to the page.

The Malegoan blast, the Mecca Masjid blast, the Samjuhuta express blast were all directed to kill the Muslims of the country. Similarly, the Varanasi temple blast, the Mumbai train blast and Delhi blast do fit into the pattern of competitive religious terrorism in the country.
The irony is instead of looking at the home grown terrorists, judgment is cast minutes after every blast and the chatting of Lasker – Tayaba, Jaish Mohammad, HUJI, SIMI AL Quida begins on our TV sets. All these follow the similar pattern as if they are for a Bollywood script that every Indians loves to watch again and again. The moment its “The End,” every one wants to forget that story and gets back to that mood once again when this melodrama starts once again our TV sets. No one seems to share pain and agony of those who have become victims of the blast for no fault of theirs. This conspiracy of silence reflects the narcissist character that lay hidden in each of us as Indians.

This new form of terrorism that is developing in India is reminds me of the Congress - Muslim league variety of competitive politics that was seen in run up to our Independence and Partition. Congress riding on the high horse of ballot box majority, in practice constructed a soft saffron variety of nationalism that wanted the entire specificities to subsume their identity in India. This game plan was well thought out and carefully executed. When this started telling upon those who started feeling the pinch of such politics, several attempts were made to iron out the differences. However, the contending parties failed to reach an agreement and led to the division of the country. Well the rest as they say is history.

It’s since the early 1990s when India come to terms with its identity and started rapidly growing as a developing nation; the same kind of politics has started taking shape that demanded adjustment of other specificities with the dominant ballot box ideology of the country. The wounds of the Partition were being unstitched and once again the climate of mistrust and suspicion started vitiating the social fabric of the country.
It is in this context an inclusive brand of politics emerged that was based on subversion and coercion of other specificities in India namely Muslims and Christians. The script writers of such variety of politics started social service and engaged in charitable activities in order to build up humane their image. Simultaneously they also started building overt and covert modules of storm troopers terrorism to assert their position and terrorize the minorities.

Next comes a table of results. The text continues afterwards.
/*
Relaxed crystal structures (computed, ±0.05 eV per atom)

Dy2Al3Ge4
Space group Cmce (No. 64), 36 atoms in the conventional cell
Cell: a = 5.944 Å, b = 14.715 Å, c = 7.773 Å
Dy ×8 at 0.0000 0.8855 0.4204; neighbours 8 Ge at 3.03–3.16 Å, 7 Al at 3.20–3.68 Å, 3 Dy at 3.59–3.98 Å
Al ×4 at 0.0000 0.0000 0.0000; neighbours 6 Ge at 2.53–2.76 Å, 6 Dy at 3.47–3.68 Å
Al ×8 at 0.7500 0.7154 0.2500; neighbours 5 Ge at 2.51–2.83 Å, 2 Al at 2.97 Å, 4 Dy at 3.20–3.31 Å
Ge ×8 at 0.7500 0.5450 0.2500; neighbours 3 Al at 2.51–2.53 Å, 4 Dy at 3.08–3.13 Å
Ge ×8 at 0.0000 0.8144 0.0542; neighbours 5 Al at 2.58–2.83 Å, 4 Dy at 3.03–3.16 Å
Volume 170.0 Å³ per formula unit, formation energy −4.48 eV per formula unit

MgLuTiS4
Space group Imma (No. 74), 28 atoms in the conventional cell
Cell: a = 7.433 Å, b = 7.611 Å, c = 10.631 Å
Lu ×4 at 0.0000 0.5000 0.5000; neighbours 6 S at 2.64–2.66 Å
Mg ×4 at 0.5000 0.7500 0.3730; neighbours 4 S at 2.42–2.46 Å
Ti ×4 at 0.7500 0.2500 0.2500; neighbours 6 S at 2.50–2.54 Å
S ×8 at 0.5000 0.4771 0.2499; neighbours 1 Mg at 2.46 Å, 2 Ti at 2.54 Å, 1 Lu at 2.66 Å
S ×8 at 0.2453 0.2500 0.4853; neighbours 1 Mg at 2.42 Å, 1 Ti at 2.50 Å, 2 Lu at 2.64 Å
Volume 150.4 Å³ per formula unit, formation energy −12.91 eV per formula unit

* * *

Relaxed crystal structures (±5 kJ/mol per atom)

Na2NbAsO6
Space group C2/c (No. 15), 80 atoms in the conventional cell
Cell: a = 14.482 Å, b = 10.769 Å, c = 7.281 Å, β = 108.68 °
Na ×8 at 0.6412 0.7109 0.0609; neighbours 6 O at 2.29–2.60 Å
Na ×4 at 0.5000 0.5053 0.2500; neighbours 6 O at 2.34–2.51 Å
Na ×4 at 0.5000 0.0466 0.7500; neighbours 6 O at 2.32–2.62 Å
Nb ×8 at 0.7103 0.9977 0.6147; neighbours 6 O at 1.77–2.20 Å
As ×8 at 0.3717 0.6879 0.9538; neighbours 4 O at 1.65–1.70 Å
O ×8 at 0.5989 0.9203 0.0585; neighbours 1 Nb at 1.77 Å, 3 Na at 2.32–2.62 Å
O ×8 at 0.3667 0.1582 0.4992; neighbours 1 As at 1.70 Å, 1 Nb at 2.04 Å, 1 Na at 2.50 Å
O ×8 at 0.4833 0.6432 0.9723; neighbours 1 As at 1.65 Å, 3 Na at 2.29–2.46 Å
O ×8 at 0.2622 0.9477 0.6264; neighbours 2 Nb at 1.88–2.01 Å, 1 Na at 2.38 Å
O ×8 at 0.7959 0.1575 0.7259; neighbours 1 As at 1.70 Å, 1 Nb at 2.12 Å, 2 Na at 2.59 Å
O ×8 at 0.8390 0.1159 0.1293; neighbours 1 As at 1.69 Å, 1 Nb at 2.20 Å, 2 Na at 2.41–2.51 Å
Volume 134.5 Å³ per formula unit, formation energy -2190 kJ/mol

Sm4Er11S22
Space group C2/m (No. 12), 74 atoms in the conventional cell
Cell: a = 38.719 Å, b = 3.908 Å, c = 11.217 Å, β = 91.82 °
Sm ×4 at 0.6050 0.5000 0.0104; neighbours 8 S at 2.85–3.00 Å
Sm ×4 at 0.8677 0.5000 0.3481; neighbours 8 S at 2.85–3.30 Å
Er ×4 at 0.7983 0.0000 0.0571; neighbours 7 S at 2.68–2.85 Å
Er ×4 at 0.9612 0.5000 0.2722; neighbours 6 S at 2.60–2.75 Å
Er ×4 at 0.6583 0.0000 0.3021; neighbours 6 S at 2.62–2.77 Å
Er ×4 at 0.7650 0.5000 0.3519; neighbours 6 S at 2.63–2.74 Å
Er ×4 at 0.5700 0.5000 0.3579; neighbours 6 S at 2.63–2.74 Å
Er ×2 at 0.5000 0.5000 0.0000; neighbours 6 S at 2.71 Å
S ×4 at 0.5884 0.5000 0.7538; neighbours 2 Er at 2.75 Å, 3 Sm at 2.85–2.93 Å
S ×4 at 0.6876 0.5000 0.6917; neighbours 3 Er at 2.74–2.85 Å, 2 Sm at 2.92 Å
S ×4 at 0.7791 0.5000 0.5922; neighbours 4 Er at 2.66–2.73 Å
S ×4 at 0.9432 0.5000 0.4940; neighbours 3 Er at 2.60–2.63 Å, 1 Sm at 3.30 Å
S ×4 at 0.6352 0.5000 0.4549; neighbours 3 Er at 2.72–2.77 Å, 2 Sm at 2.95 Å
S ×4 at 0.5933 0.0000 0.2085; neighbours 3 Er at 2.70–2.74 Å, 2 Sm at 3.00 Å
S ×4 at 0.9528 0.5000 0.0308; neighbours 3 Er at 2.71 Å, 2 Sm at 3.00 Å
*/

It’s in repose to all these developments; there emerged the resistance from the aggrieved groups. They tried to take up the cudgels in their own way. Some took to democratic means of Stayagrah and Ahimsa. Others sought to seek the remedy in the constitutional and judicial system. But then every one can not as patient as others and those who felt the heat unbearable found their own remedy.
The irony is while one group that has been unleashing a rein of terror is called nationalist and others who actually fighting such repression are branded as anti-national and terrorists. This is a dangerous development that’s continuing unabated in this country. Until and unless we break this cycle and banish it from our body politics, no countrymen can live in peace.
The symptoms are well understood and its remedies have to be though out. There has to be a political consensus that no one should indulge in hate mongering and prey on other specificities. Unless this inclusive politics at the expense of others is not banished, I don’t really see an end to this madness.

The text is interrupted here by calculated results:
~~~
# Crystal structure (calculated, ±0.03 eV per atom)

### Ni2Mn3VP6O24
Space group P1 (No. 1), 36 atoms in the conventional cell
Cell: a = 8.165 Å, b = 8.320 Å, c = 8.382 Å, α = 119.35 °, β = 90.28 °, γ = 118.62 °
Mn ×1 at 0.6373 0.7146 0.3576; neighbours 6 O at 1.86–2.19 Å
Mn ×1 at 0.8576 0.2839 0.1412; neighbours 6 O at 1.82–1.93 Å
Mn ×1 at 0.3619 0.2858 0.6427; neighbours 6 O at 1.87–2.18 Å
V ×1 at 0.1440 0.7148 0.8597; neighbours 6 O at 1.82–1.97 Å
Ni ×1 at 0.0023 0.0005 0.0011; neighbours 6 O at 2.07–2.23 Å
Ni ×1 at 0.4991 0.0006 0.5004; neighbours 6 O at 2.02–2.13 Å
P ×1 at 0.9580 0.2129 0.7541; neighbours 4 O at 1.50–1.56 Å
P ×1 at 0.5522 0.8002 0.0478; neighbours 4 O at 1.48–1.56 Å
P ×1 at 0.2490 0.4992 0.4566; neighbours 4 O at 1.50–1.55 Å
P ×1 at 0.7488 0.4974 0.5385; neighbours 4 O at 1.50–1.55 Å
P ×1 at 0.4536 0.2059 0.9547; neighbours 4 O at 1.48–1.56 Å
P ×1 at 0.0388 0.7842 0.2485; neighbours 4 O at 1.51–1.56 Å
O ×1 at 0.5253 0.5899 0.8925; neighbours 1 P at 1.48 Å, 1 Mn at 2.03 Å
O ×1 at 0.3105 0.3716 0.4898; neighbours 1 P at 1.50 Å, 1 Mn at 1.87 Å
O ×1 at 0.1177 0.1815 0.6883; neighbours 1 P at 1.50 Å, 1 Mn at 1.88 Å
O ×1 at 0.9434 0.1752 0.9202; neighbours 1 P at 1.56 Å, 1 Mn at 1.93 Å, 1 Ni at 2.11 Å
O ×1 at 0.0131 0.4475 0.8301; neighbours 1 P at 1.53 Å, 1 V at 1.82 Å
O ×1 at 0.7594 0.0551 0.6016; neighbours 1 P at 1.51 Å, 1 Ni at 2.03 Å, 1 Mn at 2.19 Å
O ×1 at 0.7547 0.9885 0.0720; neighbours 1 P at 1.56 Å, 1 Mn at 1.92 Å, 1 Ni at 2.08 Å
O ×1 at 0.5565 0.8338 0.2459; neighbours 1 P at 1.54 Å, 1 Mn at 1.96 Å, 1 Ni at 2.10 Å
O ×1 at 0.8173 0.3798 0.3780; neighbours 1 P at 1.52 Å, 1 Mn at 1.84 Å
O ×1 at 0.4124 0.6882 0.4474; neighbours 1 P at 1.54 Å, 1 Mn at 1.94 Å, 1 Ni at 2.13 Å
O ×1 at 0.9105 0.6742 0.7376; neighbours 1 P at 1.55 Å, 1 V at 1.95 Å, 1 Ni at 2.23 Å
O ×1 at 0.6166 0.1768 0.9968; neighbours 1 P at 1.53 Å, 1 Mn at 1.84 Å
O ×1 at 0.3874 0.8264 0.0015; neighbours 1 P at 1.54 Å, 1 V at 1.83 Å
O ×1 at 0.0884 0.3226 0.2562; neighbours 1 P at 1.55 Å, 1 Mn at 1.92 Å, 1 Ni at 2.19 Å
O ×1 at 0.5861 0.3110 0.5518; neighbours 1 P at 1.54 Å, 1 Mn at 1.94 Å, 1 Ni at 2.12 Å
O ×1 at 0.1780 0.6126 0.6165; neighbours 1 P at 1.52 Å, 1 V at 1.87 Å
O ×1 at 0.4438 0.1689 0.7542; neighbours 1 P at 1.55 Å, 1 Mn at 1.94 Å, 1 Ni at 2.09 Å
O ×1 at 0.2514 0.0180 0.9321; neighbours 1 P at 1.56 Å, 1 V at 1.97 Å, 1 Ni at 2.07 Å
O ×1 at 0.2391 0.9457 0.4000; neighbours 1 P at 1.52 Å, 1 Ni at 2.02 Å, 1 Mn at 2.18 Å
O ×1 at 0.9861 0.5514 0.1729; neighbours 1 P at 1.53 Å, 1 Mn at 1.82 Å
O ×1 at 0.0531 0.8217 0.0824; neighbours 1 P at 1.56 Å, 1 V at 1.96 Å, 1 Ni at 2.11 Å
O ×1 at 0.8822 0.8202 0.3184; neighbours 1 P at 1.51 Å, 1 Mn at 1.87 Å
O ×1 at 0.6840 0.6219 0.5044; neighbours 1 P at 1.50 Å, 1 Mn at 1.86 Å
O ×1 at 0.4802 0.4175 0.1064; neighbours 1 P at 1.48 Å, 1 Mn at 2.01 Å
Volume 413.8 Å³ per formula unit, formation energy -80.60 eV per formula unit

---

# Crystal structures (±5 kJ/mol per atom)

CuLuS2
Space group P3m1 (No. 156), 4 atoms in the conventional cell
Cell: a = 3.842 Å, c = 6.097 Å
Lu ×1 at 0.3333 0.6667 0.0027; neighbours 6 S at 2.62–2.73 Å
Cu ×1 at 0.6667 0.3333 0.4004; neighbours 4 S at 2.29–2.37 Å
S ×1 at 0.6667 0.3333 0.7755; neighbours 1 Cu at 2.29 Å, 3 Lu at 2.62 Å
S ×1 at 0.0000 0.0000 0.2645; neighbours 3 Cu at 2.37 Å, 3 Lu at 2.73 Å
Volume 77.9 Å³ per formula unit, formation energy -621 kJ/mol

---

LiSrCuN
Space group P1 (No. 1), 32 atoms in the conventional cell
~~~

I wonder whether this realization will ever dawn upon those who are power hungry and thrive on mob arrogance. I equally wonder those who live in siege mentality could be convinced to seek the remedies other than through violent means.
At the moment every one seems to be in the “Chalta Hai – Chalnedo” mood. Every one wants to take solace in the cop and robber story and assume that the long arms of law would prevail in the end. This is a dangerous mind set and it’s going to ruin our country.
One thing that has to be hammered upon the Indian minds that the idea of unity in diversity is alone a workable model in this country. Any one who wants to rewrite the history of the country by peddling its own script are terrorists and anti- national of this country.
The way forward is to do a great deal of introspection to develop compassion and magnanimity to build a climate of trust and cooperation among communities in India. It is only then those who are trying to disrupt the atmosphere of peace and harmony through violent means could be isolated.
Syed Ali Mujtaba is a working journalist based in Chennai. He can be contacted at